== Request ==
Copy the lines below exactly.

== Material ==
+++
Crystal structures (computed, machine-learned potential, ±0.05 eV/atom)

Li2Ga3H12Te6O24
Space group P1 (No. 1), 47 atoms in the conventional cell
Cell: a = 8.988 Å, b = 9.152 Å, c = 9.987 Å, α = 91.57 °, β = 116.31 °, γ = 118.72 °
Li ×1 at 0.6095 0.3147 0.9095; neighbours 6 O at 1.93–2.30 Å
Li ×1 at 0.3855 0.6921 0.0844; neighbours 6 O at 1.98–2.32 Å
Ga ×1 at 0.3828 0.1937 0.5773; neighbours 6 O at 1.93–2.08 Å
Ga ×1 at 0.5898 0.7874 0.4144; neighbours 6 O at 1.94–2.06 Å
Ga ×1 at 0.9875 0.0008 0.9974; neighbours 6 O at 1.93–2.00 Å
Te ×1 at 0.6730 0.6062 0.7041; neighbours 3 O at 1.87–1.89 Å
Te ×1 at 0.6260 0.0162 0.7111; neighbours 3 O at 1.87–1.90 Å
Te ×1 at 0.0672 0.0455 0.6760; neighbours 4 O at 1.85–2.20 Å
Te ×1 at 0.2903 0.3792 0.2845; neighbours 3 O at 1.87 Å
Te ×1 at 0.3522 0.9743 0.2809; neighbours 3 O at 1.86–1.89 Å
Te ×1 at 0.8826 0.9044 0.2853; neighbours 3 O at 1.85–1.97 Å
H ×1 at 0.6325 0.4564 0.1720; neighbours 1 O at 0.96 Å
H ×1 at 0.9555 0.5071 0.9745; neighbours 1 O at 0.97 Å
H ×1 at 0.6822 0.2152 0.1261; neighbours 1 O at 0.96 Å
H ×1 at 0.5154 0.5450 0.0016; neighbours 1 O at 0.97 Å
H ×1 at 0.0734 0.4861 0.8273; neighbours 1 O at 0.96 Å
H ×1 at 0.4474 0.9562 0.9891; neighbours 1 O at 0.97 Å
H ×1 at 0.4208 0.2978 0.0805; neighbours 1 O at 0.99 Å
H ×1 at 0.9486 0.6510 0.0502; neighbours 1 O at 0.98 Å
H ×1 at 0.7734 0.1270 0.0840; neighbours 1 O at 0.98 Å
H ×1 at 0.5943 0.7020 0.9402; neighbours 1 O at 0.99 Å
H ×1 at 0.0372 0.3451 0.9120; neighbours 1 O at 0.99 Å
H ×1 at 0.2264 0.8776 0.9263; neighbours 1 O at 0.97 Å
O ×1 at 0.4753 0.4132 0.7176; neighbours 1 Te at 1.87 Å, 1 Ga at 1.97 Å, 1 Li at 2.24 Å
O ×1 at 0.6391 0.2261 0.7101; neighbours 1 Te at 1.87 Å, 1 Ga at 1.94 Å, 1 Li at 2.30 Å
O ×1 at 0.3087 0.0796 0.7264; neighbours 1 Te at 1.85 Å, 1 Ga at 2.01 Å, 1 Li at 2.26 Å
O ×1 at 0.4884 0.5689 0.2695; neighbours 1 Te at 1.87 Å, 1 Ga at 1.96 Å, 1 Li at 2.27 Å
O ×1 at 0.3390 0.7649 0.2805; neighbours 1 Te at 1.86 Å, 1 Ga at 1.94 Å, 1 Li at 2.32 Å
O ×1 at 0.6781 0.9118 0.2807; neighbours 1 Te at 1.85 Å, 1 Ga at 1.97 Å, 1 Li at 2.22 Å
O ×1 at 0.5023 0.6472 0.5386; neighbours 1 Te at 1.89 Å, 1 Ga at 1.95 Å
O ×1 at 0.7087 0.0092 0.5677; neighbours 1 Te at 1.90 Å, 1 Ga at 1.98 Å
O ×1 at 0.8669 0.8252 0.5316; neighbours 1 Te at 1.85 Å, 1 Ga at 2.06 Å
O ×1 at 0.4497 0.3240 0.4418; neighbours 1 Te at 1.88 Å, 1 Ga at 1.93 Å
O ×1 at 0.2946 0.9776 0.4405; neighbours 1 Te at 1.89 Å, 1 Ga at 1.95 Å
O ×1 at 0.0864 0.1130 0.4722; neighbours 2 Te at 1.97–2.20 Å, 1 Ga at 2.08 Å
O ×1 at 0.7273 0.7798 0.8569; neighbours 1 Te at 1.89 Å, 1 Ga at 1.98 Å
O ×1 at 0.8834 0.1303 0.8854; neighbours 1 Te at 1.87 Å, 1 Ga at 1.93 Å
O ×1 at 0.0731 0.9713 0.8510; neighbours 1 Te at 1.88 Å, 1 Ga at 2.00 Å
O ×1 at 0.2430 0.2209 0.1236; neighbours 1 Te at 1.88 Å, 1 Ga at 1.94 Å
O ×1 at 0.0894 0.8720 0.1173; neighbours 1 Te at 1.87 Å, 1 Ga at 1.95 Å
O ×1 at 0.9135 0.0381 0.1506; neighbours 1 Te at 1.87 Å, 1 Ga at 2.00 Å
O ×1 at 0.5424 0.3619 0.0749; neighbours 2 H at 0.96–0.99 Å, 1 Li at 2.09 Å
O ×1 at 0.8647 0.5289 0.9847; neighbours 2 H at 0.97 Å, 1 Li at 1.93 Å
O ×1 at 0.6753 0.1587 0.0389; neighbours 2 H at 0.96–0.98 Å, 1 Li at 2.07 Å
O ×1 at 0.5492 0.6643 0.0141; neighbours 2 H at 0.97–0.99 Å, 1 Li at 2.00 Å
O ×1 at 0.1161 0.4725 0.9304; neighbours 2 H at 0.96–0.99 Å, 1 Li at 2.03 Å
O ×1 at 0.3320 0.8593 0.9861; neighbours 2 H at 0.97 Å, 1 Li at 1.98 Å
Volume 614.9 Å³ per formula unit, formation energy -1.353 eV/atom

MgGa4H6P6O18
+++

== Reply ==
Crystal structures (computed, machine-learned potential, ±0.05 eV/atom)

Li2Ga3H12Te6O24
Space group P1 (No. 1), 47 atoms in the conventional cell
Cell: a = 8.988 Å, b = 9.152 Å, c = 9.987 Å, α = 91.57 °, β = 116.31 °, γ = 118.72 °
Li ×1 at 0.6095 0.3147 0.9095; neighbours 6 O at 1.93–2.30 Å
Li ×1 at 0.3855 0.6921 0.0844; neighbours 6 O at 1.98–2.32 Å
Ga ×1 at 0.3828 0.1937 0.5773; neighbours 6 O at 1.93–2.08 Å
Ga ×1 at 0.5898 0.7874 0.4144; neighbours 6 O at 1.94–2.06 Å
Ga ×1 at 0.9875 0.0008 0.9974; neighbours 6 O at 1.93–2.00 Å
Te ×1 at 0.6730 0.6062 0.7041; neighbours 3 O at 1.87–1.89 Å
Te ×1 at 0.6260 0.0162 0.7111; neighbours 3 O at 1.87–1.90 Å
Te ×1 at 0.0672 0.0455 0.6760; neighbours 4 O at 1.85–2.20 Å
Te ×1 at 0.2903 0.3792 0.2845; neighbours 3 O at 1.87 Å
Te ×1 at 0.3522 0.9743 0.2809; neighbours 3 O at 1.86–1.89 Å
Te ×1 at 0.8826 0.9044 0.2853; neighbours 3 O at 1.85–1.97 Å
H ×1 at 0.6325 0.4564 0.1720; neighbours 1 O at 0.96 Å
H ×1 at 0.9555 0.5071 0.9745; neighbours 1 O at 0.97 Å
H ×1 at 0.6822 0.2152 0.1261; neighbours 1 O at 0.96 Å
H ×1 at 0.5154 0.5450 0.0016; neighbours 1 O at 0.97 Å
H ×1 at 0.0734 0.4861 0.8273; neighbours 1 O at 0.96 Å
H ×1 at 0.4474 0.9562 0.9891; neighbours 1 O at 0.97 Å
H ×1 at 0.4208 0.2978 0.0805; neighbours 1 O at 0.99 Å
H ×1 at 0.9486 0.6510 0.0502; neighbours 1 O at 0.98 Å
H ×1 at 0.7734 0.1270 0.0840; neighbours 1 O at 0.98 Å
H ×1 at 0.5943 0.7020 0.9402; neighbours 1 O at 0.99 Å
H ×1 at 0.0372 0.3451 0.9120; neighbours 1 O at 0.99 Å
H ×1 at 0.2264 0.8776 0.9263; neighbours 1 O at 0.97 Å
O ×1 at 0.4753 0.4132 0.7176; neighbours 1 Te at 1.87 Å, 1 Ga at 1.97 Å, 1 Li at 2.24 Å
O ×1 at 0.6391 0.2261 0.7101; neighbours 1 Te at 1.87 Å, 1 Ga at 1.94 Å, 1 Li at 2.30 Å
O ×1 at 0.3087 0.0796 0.7264; neighbours 1 Te at 1.85 Å, 1 Ga at 2.01 Å, 1 Li at 2.26 Å
O ×1 at 0.4884 0.5689 0.2695; neighbours 1 Te at 1.87 Å, 1 Ga at 1.96 Å, 1 Li at 2.27 Å
O ×1 at 0.3390 0.7649 0.2805; neighbours 1 Te at 1.86 Å, 1 Ga at 1.94 Å, 1 Li at 2.32 Å
O ×1 at 0.6781 0.9118 0.2807; neighbours 1 Te at 1.85 Å, 1 Ga at 1.97 Å, 1 Li at 2.22 Å
O ×1 at 0.5023 0.6472 0.5386; neighbours 1 Te at 1.89 Å, 1 Ga at 1.95 Å
O ×1 at 0.7087 0.0092 0.5677; neighbours 1 Te at 1.90 Å, 1 Ga at 1.98 Å
O ×1 at 0.8669 0.8252 0.5316; neighbours 1 Te at 1.85 Å, 1 Ga at 2.06 Å
O ×1 at 0.4497 0.3240 0.4418; neighbours 1 Te at 1.88 Å, 1 Ga at 1.93 Å
O ×1 at 0.2946 0.9776 0.4405; neighbours 1 Te at 1.89 Å, 1 Ga at 1.95 Å
O ×1 at 0.0864 0.1130 0.4722; neighbours 2 Te at 1.97–2.20 Å, 1 Ga at 2.08 Å
O ×1 at 0.7273 0.7798 0.8569; neighbours 1 Te at 1.89 Å, 1 Ga at 1.98 Å
O ×1 at 0.8834 0.1303 0.8854; neighbours 1 Te at 1.87 Å, 1 Ga at 1.93 Å
O ×1 at 0.0731 0.9713 0.8510; neighbours 1 Te at 1.88 Å, 1 Ga at 2.00 Å
O ×1 at 0.2430 0.2209 0.1236; neighbours 1 Te at 1.88 Å, 1 Ga at 1.94 Å
O ×1 at 0.0894 0.8720 0.1173; neighbours 1 Te at 1.87 Å, 1 Ga at 1.95 Å
O ×1 at 0.9135 0.0381 0.1506; neighbours 1 Te at 1.87 Å, 1 Ga at 2.00 Å
O ×1 at 0.5424 0.3619 0.0749; neighbours 2 H at 0.96–0.99 Å, 1 Li at 2.09 Å
O ×1 at 0.8647 0.5289 0.9847; neighbours 2 H at 0.97 Å, 1 Li at 1.93 Å
O ×1 at 0.6753 0.1587 0.0389; neighbours 2 H at 0.96–0.98 Å, 1 Li at 2.07 Å
O ×1 at 0.5492 0.6643 0.0141; neighbours 2 H at 0.97–0.99 Å, 1 Li at 2.00 Å
O ×1 at 0.1161 0.4725 0.9304; neighbours 2 H at 0.96–0.99 Å, 1 Li at 2.03 Å
O ×1 at 0.3320 0.8593 0.9861; neighbours 2 H at 0.97 Å, 1 Li at 1.98 Å
Volume 614.9 Å³ per formula unit, formation energy -1.353 eV/atom

MgGa4H6P6O18